Electronic – Possible contradiction between Ohm’s Law, KCL, KVL and Faraday’s Law of Induction


Let's say, we have a loop of wire of length \$L>0\$. Let's say, hypothetically, it is a loop of non-ideal wire. That means that the wire has a resistance per unit length \$ρ>0\$. Let's further assume that there is a changing magnetic flux through that loop of wire. Faraday's Law of Induction, as it is widely understood, dictates that a current will be induced in that loop of wire. Let's call that current \$I\$ (where \$I>0\$).

Now, for the sake of argument, let's divide that wire into infinitely many segments of infinitesimal length. Let each of those segments have length \$dl\$. That means that each segment will have resistance \$ρdl\$, and since each segment has the same current \$I\$ passing through it (KCL), the voltage drop across each segment should be \$Iρdl\$ (Ohm's Law).

Starting at any point in the loop of wire, we can sum up the voltage drop across each infinitesimal segment for the entire loop (the segments are in series):


Now, since we start at any point in the loop and come back around to the same point, that means that the voltage at that point (relative to itself) is both \$0V\$ (trivially) and \$IρL\$, which is a contradiction since we assumed that neither of \$I\$, \$ρ\$, and \$L\$ is \$0\$.

This is essentially a long way of saying that KVL finds itself contradicted. But I took this long way to avoid answers such as "KVL simply doesn't work with magnetic fluxes". But how can it not work? What did I do wrong in all those steps? Which assumption was incorrect?

Best Answer

This is essentially a long way of saying that KVL finds itself contradicted.

Kirchhoff's Voltage Law is a law from circuit theory that is valid in the lumped circuit approximation. One of the requirements for the lumped circuit approximation is that there be no significant changing magnetic flux passing through the circuit. If this requirement is violated then we absolutely don't expect KVL to apply.

What did I do wrong in all those steps?

When you said, " since we start at any point in the loop and come back around to the same point, that means that the voltage at that point (relative to itself) is both 0 V (trivially) and ..." you have already assumed that the lumped circuit approximation is valid and that there are no changing magnetic fluxes through the loop.

Next comes numbers from a calculation. The page continues afterwards.
~~~
## Computed electron affinities of radicals (gas phase, 298.15 K, ±0.5 kcal/mol)

| radical | anion | electron affinity (kcal/mol) |
| --- | --- | --- |
| C=CCC1=N[N]CC1 | C=CCC1=N[N-]CC1 | 26.7 |
| OC1CCCC[N]1 | OC1CCCC[N-]1 | 27.0 |
| C#CCC1=N[N]CC1 | C#CCC1=N[N-]CC1 | 29.1 |
| CC#CC1=N[N]CC1 | CC#CC1=N[N-]CC1 | 32.0 |
| CC(=O)CC1=N[N]CC1 | CC(=O)CC1=N[N-]CC1 | 33.5 |
| BrC1=N[N]CC1 | BrC1=N[N-]CC1 | 36.7 |
| CC(=O)[CH]C1=NNCC1 | CC(=O)[CH-]C1=NNCC1 | 42.3 |
| [O]C1CCCCN1 | [O-]C1CCCCN1 | 47.2 |
| [CH2]C(=O)CC1=NNCC1 | [CH2-]C(=O)CC1=NNCC1 | 48.8 |
| [O]CC1CCCC(S)N1 | [O-]CC1CCCC(S)N1 | 51.8 |
| [O]C1CCCC(F)N1 | [O-]C1CCCC(F)N1 | 51.9 |
| OCC1CCCC([S])N1 | OCC1CCCC([S-])N1 | 54.7 |
| [S]C1CCCC(S)N1 | [S-]C1CCCC(S)N1 | 57.6 |
| OC1CCCC([S])N1 | OC1CCCC([S-])N1 | 60.5 |
| [C]#CCC1=NNCC1 | [C-]#CCC1=NNCC1 | 72.1 |
~~~

You assumed KVL would apply in a circuit where it doesn't apply.

Which assumption was incorrect?

The assumption that there was no magnetic flux through the circuit being evaluated

But I took this long way to avoid answers such as "KVL simply doesn't work with magnetic fluxes".

-- a table of results --
~~~
C56 fullerenes with a closed shell (from a machine-learned potential, ±4 kcal/mol), calculated

cage	pairs of pentagons that share an edge	roundness (shortest over longest axis)	energy above the lowest C56 cage with a closed shell (kcal/mol)
C56 no. 854	5	0.85	28.9
C56 no. 858	5	0.78	29.4
C56 no. 836	5	0.85	31.4
C56 no. 878	6	0.80	52.1
C56 no. 485	7	0.74	83.1
C56 no. 257	8	0.69	98.8
C56 no. 754	8	0.77	104.2
C56 no. 621	9	0.99	121.0
C56 no. 297	9	0.64	121.3
C56 no. 142	10	0.66	133.3
C56 no. 103	11	0.68	154.5
C56 no. 135	12	0.67	167.3


Isomers of C60 with a closed shell (machine-learned potential, ±0.17 eV)

| cage | pairs of pentagons that share an edge | roundness (shortest over longest axis) | energy above the lowest C60 cage with a closed shell (eV) |
| --- | --- | --- | --- |
| C60 no. 1636 | 5 | 0.78 | 5.14 |
| C60 no. 1345 | 6 | 0.80 | 5.24 |
| C60 no. 1788 | 5 | 0.84 | 5.37 |
| C60 no. 1573 | 6 | 0.74 | 5.80 |
| C60 no. 1565 | 6 | 0.72 | 6.24 |
| C60 no. 1738 | 6 | 0.76 | 6.28 |
| C60 no. 989 | 8 | 0.76 | 7.24 |
| C60 no. 1114 | 7 | 0.66 | 7.42 |
| C60 no. 917 | 8 | 0.77 | 7.50 |
| C60 no. 1043 | 8 | 0.73 | 7.58 |
| C60 no. 1487 | 8 | 0.75 | 7.80 |
| C60 no. 1107 | 8 | 0.64 | 7.94 |
| C60 no. 595 | 8 | 0.65 | 8.07 |
| C60 no. 862 | 8 | 0.69 | 8.20 |
| C60 no. 234 | 9 | 0.65 | 8.67 |
| C60 no. 384 | 9 | 0.61 | 8.98 |
| C60 no. 319 | 10 | 0.63 | 9.22 |
| C60 no. 65 | 11 | 0.60 | 10.08 |
| C60 no. 152 | 10 | 0.58 | 10.18 |
| C60 no. 176 | 12 | 0.60 | 11.75 |

* * *

A distorted molecule, calculated positions (nm), relaxed positions (nm), forces (kJ/mol/nm, ±9) and work on the way back, half of force times distance (kJ/mol). Atoms in the order of the SMILES, hydrogens last

**CO[C@@](O)(CNC(C)=O)c1ccc(C)cc1**

C1: at (-0.0155, -0.0662, 0.2581); relaxed (-0.0155, -0.0662, 0.2581); force (15, 8, -17); work (0.0)
O2: at (0.0034, -0.1245, 0.1300); relaxed (0.0034, -0.1245, 0.1300); force (42, 34, 66); work (0.0)
C3: at (0.0537, -0.0344, 0.0332); relaxed (0.0537, -0.0344, 0.0332); force (-909, -298, -537); work (0.0)
O4: at (0.1725, 0.0254, 0.0748); relaxed (0.1725, 0.0254, 0.0748); force (-170, -349, -454); work (0.0)
C5: at (0.0628, -0.1238, -0.0969); relaxed (0.0745, -0.1208, -0.0920); force (9032, 2583, 3155); work (64.4)
N6: at (0.1459, -0.2446, -0.0680); relaxed (0.1459, -0.2446, -0.0680); force (-1382, 13, -387); work (0.0)
C7: at (0.2790, -0.2494, -0.0466); relaxed (0.2790, -0.2494, -0.0466); force (-279, 313, -94); work (0.0)
C8: at (0.3389, -0.3858, -0.0259); relaxed (0.3389, -0.3858, -0.0259); force (-42, -15, 6); work (0.0)
O9: at (0.3485, -0.1482, -0.0453); relaxed (0.3485, -0.1482, -0.0453); force (103, 79, -17); work (0.0)
C10: at (-0.0475, 0.0746, 0.0022); relaxed (-0.0475, 0.0746, 0.0022); force (9, 108, 120); work (0.0)
C11: at (-0.1832, 0.0431, -0.0066); relaxed (-0.1832, 0.0431, -0.0066); force (23, 35, -10); work (0.0)
C12: at (-0.2762, 0.1407, -0.0392); relaxed (-0.2762, 0.1407, -0.0392); force (-31, -13, -10); work (0.0)
C13: at (-0.2367, 0.2722, -0.0643); relaxed (-0.2367, 0.2722, -0.0643); force (6, -1, -2); work (0.0)
C14: at (-0.3383, 0.3779, -0.0971); relaxed (-0.3383, 0.3779, -0.0971); force (1, 1, 22); work (0.0)
C15: at (-0.1012, 0.3027, -0.0558); relaxed (-0.1012, 0.3027, -0.0558); force (8, 1, -14); work (0.0)
C16: at (-0.0072, 0.2052, -0.0230); relaxed (-0.0072, 0.2052, -0.0230); force (-11, 12, 12); work (0.0)
~~~

You basically demonstrated the reason why KVL doesn't work in circuits with changing magnetic flux.

Pasted in at this point: a table of results
Computed geometry of CCC[C@@H](F)OC, C5H11FO (gas phase, Å, at the energy minimum)

Rotational constants (GHz): 4.979, 1.339, 1.117

18
CCC[C@@H](F)OC C5H11FO
H 2.0802 2.2415 0.8613
H 2.2721 2.5789 -0.8757
H -0.4093 -1.0233 1.5316
H 0.4017 -1.7367 -0.7331
H -1.6787 -2.8157 0.3140
H -0.5867 -0.4810 -1.4739
H 1.6974 0.0297 0.4822
H -2.7600 -1.8337 1.3001
H -1.4073 0.2024 0.7763
C 1.5532 2.4907 -0.0628
F 1.9494 0.1161 -1.4865
H 1.0259 3.4303 0.0639
O 0.5732 1.5072 -0.3572
C -0.9796 -0.7891 0.6290
H -2.6825 -1.5829 -0.4417
C 1.0813 0.2327 -0.4017
C -2.0888 -1.8138 0.4430
C -0.0416 -0.7533 -0.5687

If you want a reason why KVL doesn't work in this scenario, then your logic is exactly that reason. It's because in this scenario the integral of the EMF around the loop is not zero but something that depends on the changing magnetic flux through the loop.

If you want to model this circuit within the context of the lumped circuit approximation and KVL, then you should treat each element of the loop not as a small resistor, but as a small section of the secondary of a transformer (with the primary being whatever is generating the magnetic flux through the loop). Then you have a term for the voltage across each element that won't sum to zero as you go around the loop and you won't get a contradiction.